But its worth it.
Below the fold are some previous thoughts:
So, you’re dreading Christmas.
I am too.
Not the day itself, but the agonizing hunt for presents in the weeks leading up to it.
I am prepared to spend a lot – most working Australians plan to spend around $830 according to the financial group AXA – but I don’t know on what.
My fear is that unless I buy extremely well, I will spend maybe $50 on something that is worth much less than $50 to the person who receives it.
Economists have a name for this concept: a deadweight loss. Small government advocates are always evoking it. The government collects from you say $20,000 a year, and spends it on your education, health and so on. But because the government doesn’t know what you need as well as you do, you won’t get as much value from the $20,000 as you would have had you spent it yourself.
Some estimates put the deadweight loss of taxation as high as 20 per cent. That means that for each dollar of our money the government spends for us, we only get 80c worth of value.
Over Australia's entire economy the annual lost value the deadweight loss might be $70billion.
But what about Christmas? How much value might be lost to us each Christmas because we swap inappropriate presents instead of swapping cash?
<<<
Crystal structure (calculated, machine-learned potential, ±3 kJ/mol per atom)

### Tl3Ca4O9
Space group C2/m (No. 12), 32 atoms in the conventional cell
Cell: a = 11.108 Å, b = 3.349 Å, c = 12.135 Å, β = 102.21 °
Ca ×4 at 0.5442 0.0000 0.2830
Ca ×4 at 0.7604 0.0000 0.1268
Tl ×4 at 0.6494 0.5000 0.5622
Tl ×2 at 0.5000 0.5000 0.0000
O ×4 at 0.6913 0.5000 0.3993
O ×4 at 0.8766 0.5000 0.0551
O ×4 at 0.5968 0.5000 0.7137
O ×4 at 0.6231 0.5000 0.1649
O ×2 at 0.0000 0.5000 0.5000
Volume 220.6 Å³ per formula unit, formation energy -3061 kJ/mol
>>>
It's the sort of question only an economist would ask. Economist Joel Waldfogel, from Yale University, asked it first 13 years ago in a seminal paper entitled The Deadweight Loss of Christmas.
He asked university students to estimate both the amounts paid for the gifts they had received and the amounts that those gifts were actually worth to them. He found that at least 10 per cent of the value of the gifts was destroyed in the giving.
In a later, more sophisticated study, he put the figure at between 10 and 18 per cent of value lost as much as $9billion throughout the United States each Christmas. If you doubt Professor Waldfogel about the inefficiency of present giving, consider present recycling.
A survey conducted by American Express found that 28 per cent of us rebirth some of the presents we receive as gifts for other people. And then there are returns. The US Journal of Consumer Research has concluded that 16 per cent of all gifts bought by men are returned to shops by the recipients; 10 per cent of all gifts bought by women. (Women are better at choosing the right gifts than men).
So given the anguish gift buying causes people like me, and given that from a financial point of view the process is pretty much the same as tearing up $100 notes, why on earth do we still do it?
Two British economists Todd Kaplan and Bradley Ruffle have set out to answer the question in a paper just published in the Journal of Economic Literature entitled: Here's something you never asked for, didn't know existed, and can't easily obtain: A search model of gift giving.
Their theory, summed up by the title, is that there are situations in which the gift giver will know more about the desires of the person receiving the gift than they do themselves. I am sure you know the feeling; it is often a wife or a husband. As well, the gift giver might have knowledge about the latest products or how to obtain things that the recipient doesn't have. I remember well the day my dad gave my aged grandfather a modern shaver for Christmas.
Grandpa hadn't known that they existed, and he didn't normally approve of Christmas, but he was thrilled.
I bought my wife an iPod (about my one success in the field of gift-giving) and she loved it because the whole idea was new she hadn't really been aware of it.
Present giving is extremely common when we come back from overseas. We've been able to obtain something exotic that the person receiving the gift couldn't get at home.
So important do Kaplan and Ruffle think this phenomenon is that they say it might just cancel out the deadweight loss identified by Waldfogel. They say that: "just maybe, on average, gift giving may make people better off than in its absence".
But other things are important as well. Many of us don't like spending on ourselves.
A few years back, Ran Kivetz and Itamar Simonson from Columbia and Stanford universities, offered 6000 Americans the chance to take part in a lottery. They were given a choice of what to accept as a prize in the unlikely event that they won either cash or a luxury prize of lesser value. One lottery offered the choice of either $55 in cash or a premium bottle of red wine (retail value $50). Another offered the choice of either $85 in cash or a one-hour facial (maximum retail value $80).
Financially there is no question as what's best the cash. You could spend the cash winnings on a bottle of wine or a facial and have money left over. And yet about a quarter of the Americans tested went for the luxury prize. Asked why, they said things like: "If I chose the cash, I would probably spend it on something I need rather than something I would really enjoy" and "This way I will have to pamper myself and not spend the money on something like groceries".
Perhaps that's why we continue to give presents notwithstanding what may be their economic inefficiency. We like to be pampered, and usually we're too stingy to do it ourselves. I know exactly the double CD I want for Christmas, and I have dropped a fairly unsubtle hint about it. Normally I'd be reluctant to spend the money, but at a time of indulgence, what the heck?
And the look of pleasure on my wife's face at the look of surprise and pleasure on mine will make it all worthwhile.